Introduction: BOSEBerry Pi Internet Radio

I love listening to the radio! I was using a DAB radio in my house, but found the reception was a bit patchy and the sound kept breaking up, so I decided to build my own internet radio. I have a strong wifi signal around my house and the digital broadcast should mean that I was able to play high fidelity sound.

I didn't want to use a smart speaker. I wanted to switch the radio on, be able to change channels and then switch it off, so it behaved just like a traditional radio but as it was using the internet for its connectivity, I could listen to radio channels from anywhere in the world.

I managed to find a second hand BOSE SoundDock series II model on ebay (cost £5.33) but it was listed as not working. This wasn't a problem as I would remove all the internal circuitry to add my own.


A Bose SoundDock (I used the series II model)

Raspberry Pi Zero Wireless with right angle GPIO header pins

DAC decoder PCM5102A

Amplifier PAM8403

VS1838B infrared receiver

-- simulation data --
## Crystal structure (calculated, machine-learned potential, ±0.03 eV/atom)

### Sr3MgTi2O7
Space group I-4m2 (No. 119), 26 atoms in the conventional cell
Cell: a = 3.897 Å, c = 22.859 Å
Sr ×4 at 0.5000 0.0000 0.5914; neighbours 9 O at 2.45–3.00 Å
Sr ×2 at 0.0000 0.5000 0.2500; neighbours 12 O at 2.76–2.90 Å
Mg ×2 at 0.5000 0.5000 0.5000; neighbours 4 O at 2.15 Å
Ti ×4 at 0.5000 0.0000 0.3342; neighbours 5 O at 1.92–1.96 Å
O ×4 at 0.5000 0.5000 0.6561; neighbours 2 Ti at 1.96 Å, 4 Sr at 2.45–2.90 Å
O ×4 at 0.0000 0.5000 0.5395; neighbours 2 Mg at 2.15 Å, 5 Sr at 2.99 Å
O ×2 at 0.5000 0.0000 0.2500; neighbours 2 Ti at 1.92 Å, 4 Sr at 2.76 Å
O ×4 at 0.0000 0.0000 0.3402; neighbours 2 Ti at 1.95 Å, 4 Sr at 2.50–2.84 Å
Volume 173.6 Å³ per formula unit, formation energy -2.863 eV/atom


## Crystal structure (±3 kJ/mol per atom)

SrMg14TiO16
Space group Pmmm (No. 47), 32 atoms in the conventional cell
Cell: a = 4.325 Å, b = 8.546 Å, c = 8.597 Å
Sr ×1 at 0.0000 0.0000 0.0000
Mg ×1 at 0.0000 0.5000 0.5000
Mg ×1 at 0.0000 0.5000 0.0000
Mg ×2 at 0.5000 0.0000 0.7442
Mg ×2 at 0.5000 0.5000 0.7487
Mg ×2 at 0.5000 0.2535 0.5000
Mg ×2 at 0.5000 0.2603 0.0000
Mg ×4 at 0.0000 0.2572 0.7450
Ti ×1 at 0.0000 0.0000 0.5000
O ×2 at 0.0000 0.2610 0.5000
O ×2 at 0.0000 0.2721 0.0000
O ×4 at 0.5000 0.2498 0.7496
O ×1 at 0.5000 0.0000 0.5000
O ×1 at 0.5000 0.0000 0.0000
O ×1 at 0.5000 0.5000 0.5000
O ×1 at 0.5000 0.5000 0.0000
O ×2 at 0.0000 0.0000 0.7352
O ×2 at 0.0000 0.5000 0.7465
Volume 317.8 Å³ per formula unit, formation energy -9123 kJ/mol

HX1838 remote control

Barrel jack 2.1mm socket

Connecting wire (I used wirewrap)

3D printing facilities

Spool of PLA printer filament

Acrylic lacquer spray

Enamel paint

M3 nuts

M3 x 8mm dome head hex drive machine screws

IR receiver LED

Veroboard & header pins

Step 1: Disassemble the Unit and Clean It

The SoundDock is easy to take apart. Remove the base first and disconnect the wiring loom. The front ipod docking sections uses Torx T6 spline screws.

Remove the front wire mesh panel. This is a friction fit that uses foam to grip the side of the case. I managed to loosen it with a hook type pick and then it lifted out easily. I have seen instructions to remove these by twisting a coin in the slot between the wire mesh and the case, but I didn't want to mark the case with the edge of the coin.

The front panel acts as a heatsink for the original amplifier and can be removed with screws. This is then lifted out and the speakers and flat ribbon cable can be disconnected.

If your SoundDock is an old unit, it has probably picked up a lot of dust and grime. With all the electrical components removed, you can now give it a good clean in hot soapy water. I used a 'sticker remover' spray to clean up the mess left by a label. Remember not to use any abrasive cleaning materials, so you can preserve the high gloss finish on the case.

Step 2: 3D Print the Components

I designed a cradle that would mount to the inside of the alloy heatsink so that I could attach the Raspberry Pi, DAC decoder and amplifier components in a single compact unit.

The cradle comes in two parts, the lower part was printed with supports as there is a hole required in the side of the unit, so the micro SD card can be changed without having to disassemble the whole unit. These printed supports can easily be removed using a metal pick and a pair of fine-nosed pliers. The two parts of the cradle can be joined together with M3 machine screws and nuts that are held captive in the design.

A 40-pin right angle header was soldered onto the Raspberry Pi (RPi).

The RPi is mounted on some printed circuit board spacers which are then drilled out so the machine screws pass through easily. This is also done carefully on the Raspberry Pi corner mounting holes.

On the top of the cradle you will see the DAC PCM5102A with soldered right angle headers, a PAM amplifier and a double row of headers mounted on some veroboard to act as a power supply bus bar. The whole of this assembly can be attached to the alloy heat sink panel that attaches to the front of the SoundDock using the original screws.

The front name plate was designed to follow the radius of curvature of the case. I used embossed letters and it was printed out accurately, but I didn't think the BOSEBerry Pi name was particularly visible unless it caught the light in the correct way. I decided to paint the embossed letters to make them more visible. I sealed the print with a clear acrylic lacquer spray to fill any voids in the print surface. This should ensure that the next layer of coloured enamel paint didn't bleed through the printed layers of the piece. The enamel paint was built up in several coats. Whilst painting, some capilliary action did draw the paint up to the surface resulting in some smudges, but once it was dry, I was able to clean it up with some wet and dry paper and then add a final coat of clear lacquer to match the glossy finish of the unit.

Step 3: Configure the Pi

The following instructions are the steps you need to go through in order to configure the radio software.

  1. Download Buster Lite from the zipped file – you will have a .img file.

  2. Format the micro SD card using SD card formatter

  3. Use Win32 Disk Imager to write Raspbian Buster onto the SD card (which takes about 10 minutes)

  4. Attach the Pi to a monitor and keyboard and login with username = pi, password = raspberry

  5. Type Sudo raspi-config into a console window.

  6. Menu option 8 – update this tool to latest version.

  7. Menu option 1 – change the user password and make a note of it.

  8. Menu option 2 – network options

    1. (N2) Enter WiFi details for your home network

    2. (N1) Change hostname to radiopi

  9. Menu option 3 – Enable Boot options (B1) and (B2) Console auto login

  10. Menu option 5 – Interfacing options (P2) enable SSH

  11. Menu option 7 – Advanced (A1) Expand filesystem

  12. Sudo apt-get update

  13. Sudo apt-get upgrade (15 minutes)

  14. Sudo rpi-update (to update firmware)

  15. RPiZ can now be used ‘headless’ so you can SSH into it to configure the rest of the settings. Log on to your router through a browser (something like and find the ip address of your radiopi. Download Putty and use it to log in to the Pi using the ip address you have just found. The username=pi and use your new password.

  16. sudo apt-get install lirc # install LIRC (enter y to continue)

  17. sudo nano /boot/config.txt

  18. uncomment and change pin number --> dtoverlay=gpio-ir,gpio_pin=23 #pin 16 on the board

  19. comment out #dtparam=audio=on

  20. dtoverlay=hifiberry-dac

  21. comment out RPi4 options dtoverlay=vc4-fkms-v3d and max_framebuffers=2

  22. ctrl X then Enter then ‘Y’ to save

  23. cd /etc/lirc

  24. ls to list the files in the directory

  25. sudo cp lirc_options.conf.dist lirc_options.conf

  26. sudo cp lircd.conf.dist lircd.conf

Pasted in at this point: numbers from a calculation
+++
Crystal structures (computed, machine-learned potential, ±5 kJ/mol per atom)

### CuTe2O7
Space group P2/c (No. 13), 60 atoms in the conventional cell
Cell: a = 8.278 Å, b = 9.129 Å, c = 11.811 Å, β = 104.16 °
Cu ×4 at 0.3000 0.9844 0.9526; neighbours 5 O at 1.91–2.13 Å
Cu ×2 at 0.0000 0.5040 0.7500; neighbours 4 O at 1.88–1.99 Å
Te ×4 at 0.7230 0.7219 0.7829; neighbours 5 O at 1.79–2.07 Å
Te ×4 at 0.5856 0.2703 0.8781; neighbours 5 O at 1.76–2.00 Å
Te ×4 at 0.0321 0.7654 0.4779; neighbours 5 O at 1.78–2.01 Å
O ×4 at 0.7251 0.2573 0.4431; neighbours 2 Te at 1.90–2.01 Å
O ×4 at 0.3596 0.2613 0.7692; neighbours 2 Te at 1.90–2.00 Å
O ×2 at 0.5000 0.3416 0.2500; neighbours 2 Te at 1.88 Å
O ×4 at 0.9134 0.0750 0.5976; neighbours 1 Te at 1.82 Å, 1 Cu at 1.91 Å
O ×4 at 0.3817 0.5562 0.0551; neighbours 1 Te at 1.76 Å
O ×4 at 0.6984 0.1042 0.2106; neighbours 1 Te at 1.79 Å, 1 Cu at 2.09 Å
O ×4 at 0.8012 0.8299 0.4488; neighbours 2 Te at 1.95–2.00 Å, 1 Cu at 2.13 Å
O ×4 at 0.9728 0.2531 0.3633; neighbours 2 Te at 1.89–2.07 Å
O ×4 at 0.9952 0.5976 0.3985; neighbours 1 Te at 1.78 Å, 1 Cu at 1.99 Å
O ×4 at 0.4897 0.1168 0.5460; neighbours 1 Te at 1.85 Å, 2 Cu at 1.92–2.12 Å
O ×4 at 0.2277 0.5540 0.7836; neighbours 1 Te at 1.81 Å, 1 Cu at 1.88 Å
Volume 144.2 Å³ per formula unit, formation energy -738 kJ/mol

---

### BC3
Space group I-43m (No. 217), 64 atoms in the conventional cell
Cell: a = 7.310 Å
B ×8 at 0.3992 0.6008 0.6008; neighbours 3 C at 1.60 Å
B ×8 at 0.2605 0.2605 0.7395; neighbours 3 C at 1.58 Å
C ×12 at 0.0000 0.0000 0.7327; neighbours 2 C at 1.54 Å, 2 B at 1.60 Å
C ×24 at 0.1245 0.1245 0.3825; neighbours 3 C at 1.54 Å, 1 B at 1.58 Å
C ×12 at 0.2500 0.5000 0.0000; neighbours 4 C at 1.55 Å
Volume 24.4 Å³ per formula unit, formation energy 74 kJ/mol

---

### LiRh2Sn
Space group Fm-3m (No. 225), 16 atoms in the conventional cell
Cell: a = 6.102 Å
Li ×4 at 0.5000 0.0000 0.0000; neighbours 8 Rh at 2.64 Å, 6 Sn at 3.05 Å
Sn ×4 at 0.5000 0.5000 0.0000; neighbours 8 Rh at 2.64 Å, 6 Li at 3.05 Å
Rh ×8 at 0.2500 0.2500 0.2500; neighbours 4 Sn at 2.64 Å, 4 Li at 2.64 Å, 6 Rh at 3.05 Å
Volume 56.8 Å³ per formula unit, formation energy -225 kJ/mol
Same arrangement of atoms: TiCu2Zn, Nb2CrOs, Ti2TcGa, Ta2CrOs
+++
The text goes on here.

  27. sudo nano lirc_options.conf

  28. driver = default

  29. device = /dev/lirc0

  30. ctrl X then Enter then ‘Y’ to save

  31. sudo nano /etc/lirc/lircd.conf.d/HX1838.conf

  32. Copy in the definitions for HX1838.conf from text file (ctrl-insert to paste into the console)

  33. ctrl X then Enter then ‘Y’ to save

  34. cd /etc/lirc/lircd.conf.d

  35. ls to see files

  36. sudo mv devinput.lircd.conf devinput.lircd.conf.dist (to disable it)

  37. sudo nano /etc/lirc/lircrc

  38. paste in the configuration code for lircrc

  39. ctrl X then Enter then ‘Y’ to save

  40. sudo apt-get install mpd – enter ‘Y’ to continue (takes some time)

  41. sudo apt-get install mpc

  42. sudo nano /etc/rc.local

  43. comment out all the code except exit 0 at the end

  44. #add these next comments before exit 0

  45. add irexec -d

  46. add mpc stop

  47. add mpc volume 30

  48. #reduce the power requirements

  49. # switch off hdmi as this unit is headless

  50. /usr/bin/tvservice -o

  51. ctrl X then Enter then ‘Y’ to save

  52. Finally, create a new asound.conf by typing sudo nano /etc/asound.conf and entering the following:

  53. pcm.!default {

  54. type hw card 0

  55. }

  56. ctl.!default {

  57. type hw card 0

  58. }

  59. ctrl X then Enter then ‘Y’ to save

  60. sudo nano /etc/mpd.conf

  61. scroll down to amend these settings

  62. audio-output{

  63. Type “alsa”

  64. Name“My ALSA Device”

  65. Device “hw:0,0”

  66. Mixer_type “software”

Unrelated to the page above, a table of results:
____________
Mixtures of solids and their lowest-energy products at 0 K (computed)

MgO + Au2O3: no products of lower energy found
4 PbTe + 3 Sm ⟶ 4 Pb + Sm3Te4   -221 ± 10 kcal/mol
Rb2Te + Mg: no products of lower energy found
NdCl3 + Sn: no products of lower energy found
3 MoTe2 + 4 Nd ⟶ 3 Mo + 2 Nd2Te3   -327 ± 11 kcal/mol
2 As2O3 + 3 Np ⟶ 4 As + 3 NpO2   -445 ± 6 kcal/mol

---

Reactions of solids, 0 K

5 MgO + 4 H2O → Mg5H8O9   -20 ± 16 kcal/mol
La2O3 + 3 TiO2 → La2Ti3O9   -34 ± 5 kcal/mol
ReCl4 + 2 AgCl → Ag2ReCl6   -10 ± 1.5 kcal/mol
4 BaO + 3 Lu2O3 → Ba4Lu6O13   23 ± 9 kcal/mol
3 NaCl + 5 PrCl3 → Na3Pr5Cl18   5 ± 4 kcal/mol
WO3 + 3 Ho2O3 → Ho6WO12   -39 ± 7 kcal/mol

---

Relaxed crystal structures (±3 kJ/mol per atom)

MgOsO3
Space group P4mm (No. 99), 5 atoms in the conventional cell
Cell: a = 4.058 Å, c = 3.750 Å
Mg ×1 at 0.0000 0.0000 0.6942; neighbours 4 O at 2.06 Å
Os ×1 at 0.5000 0.5000 0.5475; neighbours 6 O at 1.86–2.04 Å
O ×2 at 0.0000 0.5000 0.6031; neighbours 2 Os at 2.04 Å, 2 Mg at 2.06 Å
O ×1 at 0.5000 0.5000 0.0520; neighbours 2 Os at 1.86–1.89 Å
Volume 61.8 Å³ per formula unit, formation energy -651 kJ/mol
Same arrangement of atoms: MgMoO3, MgWO3

---

Sr2MgOsO6
Space group I4/m (No. 87), 20 atoms in the conventional cell
Cell: a = 5.512 Å, c = 7.931 Å
Sr ×4 at 0.0000 0.5000 0.2500; neighbours 12 O at 2.61–2.96 Å
Mg ×2 at 0.5000 0.5000 0.0000; neighbours 6 O at 2.03–2.04 Å
Os ×2 at 0.0000 0.0000 0.0000; neighbours 6 O at 1.90–1.92 Å
O ×8 at 0.2255 0.2906 0.5000; neighbours 1 Os at 1.90 Å, 1 Mg at 2.03 Å, 4 Sr at 2.61–2.96 Å
O ×4 at 0.0000 0.0000 0.2423; neighbours 1 Os at 1.92 Å, 1 Mg at 2.04 Å, 4 Sr at 2.76 Å
Volume 120.5 Å³ per formula unit, formation energy -2376 kJ/mol
Same arrangement of atoms: Sr2NiReO6, Ba2CaReO6, Sr2ZnWO6, Sr2FeMoO6

---

MgP2O10
Space group P2_1/c (No. 14), 26 atoms in the conventional cell
Cell: a = 5.512 Å, b = 9.173 Å, c = 7.972 Å, β = 127.47 °
Mg ×2 at 0.0000 0.0000 0.0000; neighbours 6 O at 1.96–2.51 Å
P ×4 at 0.3184 0.8318 0.6493; neighbours 4 O at 1.47–1.64 Å
O ×4 at 0.9527 0.3774 0.8364; neighbours 1 O at 1.46 Å, 1 P at 1.62 Å
O ×4 at 0.7412 0.4283 0.0459; neighbours 1 O at 1.42 Å, 1 P at 1.64 Å
O ×4 at 0.3751 0.3792 0.6699; neighbours 1 P at 1.47 Å, 1 Mg at 1.98 Å
O ×4 at 0.0498 0.0318 0.7094; neighbours 2 O at 1.42–1.46 Å, 1 Mg at 2.51 Å
O ×4 at 0.2537 0.6764 0.5952; neighbours 1 P at 1.47 Å, 1 Mg at 1.96 Å
Volume 160.0 Å³ per formula unit, formation energy -1933 kJ/mol

---

Mixtures of solids and their lowest-energy products at 0 K

MgO + Cr: no products of lower energy found
Hg2Br2 + Ba ⟶ 2 Hg + BaBr2   -557 ± 10 kJ/mol
Al2Se3 + 7 Pd ⟶ 2 Pd2Al + 3 PdSe   -223 ± 40 kJ/mol

-----

Relaxed crystal structures (computed, machine-learned potential, ±5 kJ/mol per atom)

Zr3Mn2Ni4
Space group P-1 (No. 2), 18 atoms in the conventional cell
Cell: a = 4.962 Å, b = 4.964 Å, c = 12.221 Å, α = 89.55 °, β = 89.57 °, γ = 60.49 °
Zr ×2 at 0.6656 0.1561 0.7094; neighbours 8 Ni at 2.86–2.96 Å, 4 Mn at 2.91–2.95 Å, 4 Zr at 3.04–3.06 Å
Zr ×2 at 0.9975 0.5093 0.3744; neighbours 7 Ni at 2.89–2.94 Å, 5 Mn at 2.91–2.96 Å, 4 Zr at 3.05–3.07 Å
Zr ×2 at 0.3315 0.8321 0.0419; neighbours 9 Ni at 2.88–2.93 Å, 3 Mn at 2.92 Å, 4 Zr at 3.04 Å
Mn ×1 at 0.5000 0.0000 0.5000; neighbours 4 Ni at 2.48 Å, 2 Mn at 2.48 Å, 6 Zr at 2.91–2.96 Å
Mn ×2 at 0.8328 0.3350 0.1663; neighbours 6 Ni at 2.47–2.49 Å, 6 Zr at 2.91–2.94 Å
Mn ×1 at 0.5000 0.5000 0.5000; neighbours 2 Mn at 2.48 Å, 4 Ni at 2.50 Å, 6 Zr at 2.92–2.95 Å
____________
-- end --

  67. Mixer_device “default”

  68. Mixer_control “PCM”

  69. Mixer_index “0”

  70. }

  71. ctrl X then Enter then ‘Y’ to save

  72. sudo reboot

  73. You are now ready to connect the wires.

I configured the radio stations to the following, but you can change the url streams and use any radio stations you want. See the attached lircrc configuration file.

Key 0 = Jazz FM

Key 1 = Absolute Classic Rock

Key 2 = BBC Radio 2

Key 3 = Classic FM

Key 4 = BBC Radio 4

Key 5 = BBC Radio 5

Key 6 = BBC Radio 6 Music

Key 7 = BBC Hereford and Worcester

Key 8 = Absolute 80s Music

Key 9 = Absolute 90s Music

Up Arrow = volume up

Down Arrow = volume down

Key Left = Clear playlist

Key Right = Clear playlist

Key OK = Play

Key Back = Toggle (which pauses live play)

Key Exit = Stop

Step 4: Wire Up the Project

Connect the circuits up using the wiring tables above.

I originally built the prototype on a breadboard to check that it worked. I was then able to transfer the wire connections to the components I had installed, using dupont connectors on the headers. Again, I was able to test to check that the unit was still working. Finally, I decided to make the final connections using a wirewrap tool. This provides a very neat way to connect the components and has the added bonus that connections can easily be 'undone' if necessary. The electrical connections made using this method are so good, they don't actually need soldering.

The IR led receiver was added into the project by soldering it onto a small piece of veroboard which was then mounted in the place of the original LED at the front of the case. The wires were kept short and fed through the built in channel to connect to the RPi. This receiver will sit behind the fine wire mesh grill so that it is able to 'see' the IR signal from the remote control unit.

Once the speakers have been secured in the cabinet, they can be attached to the stereo channels of the amplifier output. The female power supply jack socket can be threaded through the 3D printed support plate and wired into the bus bar of the circuit. The whole unit is powered by a 5v 3A plug in transformer.